**Data**
+++
Reaction thermochemistry (computed, isolated molecules, 298.15 K, ±0.03 eV)

reaction,type,heat of reaction (eV)
CC=O (acetaldehyde) + Cc1cccc(OCC(C)C)c1 -> CC(=O)c1cccc(OCC(C)C)c1 + C (methane),reverse of the exchange of groups with methane,-0.474
CC(=O)c1cc(OCC(C)C)ccc1Cl + Cl (hydrogen chloride) -> CC(=O)c1cccc(OCC(C)C)c1 + ClCl (chlorine),reverse of the chlorination of the aromatic ring,1.074
CC(C)C (isobutane) + COc1cccc(C(C)=O)c1 -> CC(=O)c1cccc(OCC(C)C)c1 + C (methane),reverse of the exchange of groups with methane,-0.256
CC(C)COc1cccc(C(C)O)c1 -> CC(=O)c1cccc(OCC(C)C)c1 + [H][H] (hydrogen),reverse of the hydrogenation of the C=O bond,0.499
CB(C)C(Cl)C(C)C + Cl (hydrogen chloride) -> CB(C)CC(C)C + ClCl (chlorine),reverse of the chlorination of a saturated carbon,1.357
CB(CCl)CC(C)C + Cl (hydrogen chloride) -> CB(C)CC(C)C + ClCl (chlorine),reverse of the chlorination of a saturated carbon,1.148
CCB(C)C + CCC (propane) -> CB(C)CC(C)C + C (methane),reverse of the exchange of groups with methane,-0.195
C#CCN(C)C(=O)C(Cl)NC(C)=O + Cl (hydrogen chloride) -> C#CCN(C)C(=O)CNC(C)=O + ClCl (chlorine),reverse of the chlorination of a saturated carbon,1.237
C#CCN(C)C(=O)CN + CC(=O)O (acetic acid) -> C#CCN(C)C(=O)CNC(C)=O + O (water),reverse of the hydrolysis of the C(=O)-N bond,-0.313
C#CC (propyne) + CC(=O)NCC(=O)N(C)C -> C#CCN(C)C(=O)CNC(C)=O + C (methane),reverse of the exchange of groups with methane,-0.042
C#CCNC + CC(=O)NCC(=O)O -> C#CCN(C)C(=O)CNC(C)=O + O (water),reverse of the hydrolysis of the C(=O)-N bond,-0.284
COC(=O)C1CCC(O)(C#N)C(SC)C1 -> COC(=O)C1CCC(=O)C(SC)C1 + C#N (hydrogen cyanide),reverse of the addition of hydrogen cyanide to the carbonyl group,0.573
COC(=O)C1CCC(=NO)C(SC)C1 + O (water) -> COC(=O)C1CCC(=O)C(SC)C1 + NO (hydroxylamine),reverse of the oxime formation,0.491
COC(=O)C1CCC(O)(O)C(SC)C1 -> COC(=O)C1CCC(=O)C(SC)C1 + O (water),reverse of the hydration of the carbonyl group,0.368
COC=O (methyl formate) + CSC1CC(C)CCC1=O -> COC(=O)C1CCC(=O)C(SC)C1 + C (methane),reverse of the exchange of groups with methane,-0.354


Reaction energies (computed, gas phase, 298.15 K, ±0.8 kcal/mol)

| reaction | type | heat of reaction (kcal/mol) |
| --- | --- | --- |
| NS(=O)(=O)c1nccnc1S(=O)(=O)c1cc(Cl)cc2c1CCCC2 + Cl = NS(=O)(=O)c1nccnc1S(=O)(=O)c1cccc2c1CCCC2 + ClCl | reverse of the chlorination of the aromatic ring | 27.6 |
| NS(=O)(=O)c1nc(Cl)co1 + Cl = NS(=O)(=O)c1ncco1 + ClCl | reverse of the chlorination of the aromatic ring | 25.4 |
| NS(=O)(=O)c1ncc([N+](=O)[O-])s1 + O = NS(=O)(=O)c1nccs1 + O[N+](=O)[O-] | reverse of the nitration of the aromatic ring with nitric acid | 21.7 |
| NS(=O)(=O)c1ncnc2nc(C(F)(F)Cl)ccc12 + Cl = NS(=O)(=O)c1ncnc2nc(C(F)F)ccc12 + ClCl | reverse of the chlorination of a saturated carbon | 26.9 |
| NS(=O)(=O)c1nc(Cl)nnc1NC(=O)Nc1cnsn1 + Cl = NS(=O)(=O)c1ncnnc1NC(=O)Nc1cnsn1 + ClCl | reverse of the chlorination of the aromatic ring | 26.7 |
| NS(=O)(=O)c1nc(Cl)no1 + Cl = NS(=O)(=O)c1ncno1 + ClCl | reverse of the chlorination of the aromatic ring | 24.6 |


# Enthalpies of isomers of C6H13O4P (computed, gas phase, 298.15 K, ±0.9 kJ/mol)

isomer: enthalpy above the lowest of these (kJ/mol)
- C/C=C/COP(=O)(OC)OC: 0
- C/C=C\COP(=O)(OC)OC: 4
+++

**Task**
How many lines further up contain "molecules"?

**Answer**
1

In our beginning installment last month, we saw that R. H. Boll faced much oppo-sition during his long ministry. Various accusations were made against him by some influential preachers and editors among Churches of Christ.

But we also presented evidence that he was strongly committed to:
1) belief in the Bible as the word of God;
2) freedom for all Christians to study it carefully and prayerfully for them-selves, without having to agree fully with any church or human teacher (including him);
3) being loving and positive towards those who did not agree with all his views.

Now we continue.

D. Toward Those who Differed from Him, Boll was Gracious, Not Vengeful or Mean-spirited

Related to his positive approach (mentioned last month), was Boll’s graciousness of attitude toward others. This was seen both in his writing and his editing. He would be the first to say that it is God’s grace to us that stimulates our graciousness to others.

Though for decades he faced opposition that was often fierce, he infrequently referred to these matters in his magazine, and hardly at all in his sermons. I would guess that a sizeable number of people who heard him preach regularly had not the slightest idea that he was the object of sharp attacks. The inner core of the congregation knew about this–in a general way from reading Word and Work, or in a more detailed way from the various papers of “the other side,” as we termed the editors who opposed Brother Boll and “our” churches. And those in his regular classes (on Mon.-Wed. afternoons, for instance) might learn of such matters from questions sometimes raised by students regarding disputed doctrines or accusations which had been heard. But in the numerous classes I attended (maybe ten years of Fri. night classes, plus two years of Mon.-Wed. afternoons), I never remember his slurring his detractors nor even mentioning them by name. He considered them brethren, and would not drag them down. In warning against fundamental errors like modernism he would caution us against writers who were dangerous–like Harry Emerson Fosdick. But in teaching about differences among people who were truly committed to God’s Word, he would discuss issues (like legalism, sectarianism, or watering down God’s promises) rather than personalities.

In January 1934, Word and Work publisher E. L. Jorgenson, probably Boll’s closest friend, wrote these remarks as part of an article introducing the new year: “As to any personal reflections and aspersions directed our way, such scribes are to us, in this character, as if they did not exist. The editor of W. & W. rarely reads their fulminations. His message could well be: ‘I am doing a great work, so that I cannot come down.’ (Neh. 6:3.)”

Another example of this magnanimous approach is found in a statement Jorgenson made twelve years later. He mentions that a series of articles in Word and Work had been strongly opposed by some writers. He and Boll had “disregarded” those criticisms “for the reason that they have generally come from harsh and ‘extreme’ sources” — people who were drawing lines and causing divisions. “But now there has appeared a long article from a man that we respect and esteem; a brother in the Lord that we have long thought of as wishing to be fair — namely, Brother G. C. Brewer.” Then comes this significant sentence: “We call no names unless we can commend.” Jorgenson then presented Brewer’s criticisms and replied to them.

Yes, Boll (and his associates) called names when commending others, but not when replying to belligerent accusers. The latter he would ignore if he knew his replies would only be twisted and abused. Or, if his antagonists seemed to be honest seekers for truth, he would deal with issues and defend his position. But he chose not to vilify anyone.

Due to this policy, some of his aggressive opponents felt he was a wimp. His most caustic attacker from the early 1930s onward was Foy E. Wallace, Jr. (I would follow Boll’s example and omit Brother Wallace’s name, except that you could find it anyway in the endnotes! And almost everyone knows of his opposition to Boll.) Richard Hughes writes,

In the very first issue of the Bible Banner, [Wallace] complained that ‘a general softness is pervading the church….Plain preaching…[is] now yielding to the persuasions of the plush-mouthed and velvet-tongued moderns.’ He blamed this decline…on ‘the Bollistic blight [that] has been a malignant growth in the body of Christ’ and on ‘the spirit of pacifism….’ He called instead for ‘militant preaching… that defends the truth against all errors, teachers of error and institutions of error by name, make, model and number.’

Another preacher echoed those sentiments, writing “There are those among us who believe in being soft, noncontroversial, nonfighting. But the old Book still tells us to fight the good fight and to put on the whole armor of God.” His major targets in this regard were the Truth-Seeker, published at Harding College, “which is determined to be sweet-spirited, never pugnacious,” and Boll’s Word and Work, which “does not mention names of those it attacks.”

Another writer we all know wrote these words: “The Lord’s servant must not quarrel; instead he must be kind to everyone…not resentful. Those who oppose him he must gently instruct.” Say, that sounds good to me; what about you?

In the memorial issue of Word and Work, published the month after his Home-going, this trait of Boll’s was mentioned by several of his friends in their tributes to him. For example, L. V. Houtz wrote that RHB’s life taught the lesson that the great man of God has no time to defend self. For those who maligned him, Brother Boll had only the kindliest of words. When one of his erstwhile enemies would be called from this earthly scene of action, Brother Boll would write a kindly tribute to the life of the departed brother. I am sure that now –as he shakes hands with them on the other side, the kindly feeling is mutual.

I myself was deeply touched several years ago when browsing through the Dec. 1937 Word and Work. Its “News and Notes” section contained reports sent in from churches in many parts of the country. One of them said, “Horse Cave, Ky.: Ancient gospel preached at Green’s Chapel by Brother Foy E. Wallace Jr. of Denton, Texas…. Many heard, believed and were baptized. The Lord added daily to the church such as should be saved. Church strengthened and edified. Wallace…endeared [himself] to us. –R. L. Dunagan.” That report had crossed Boll’s desk. Perhaps Jorgenson asked, “Should we run that in Word and Work?” I am guessing that Boll replied, “Yes, why not? We hold no malice in our hearts.”

Ten months later, in the Oct. 1938 Bible Banner, “Wallace declared pre-millennialists and their sympathizers no longer members of Churches of Christ.” Nonetheless, Boll continued to apply the words of Paul we quoted above. He felt Edwin Markham’s poem summarized it well:

He drew a circle that shut me out–
Heretic, rebel, a thing to flout.
But Love and I had the wit to win:
We drew a circle that took him in!

E. He was Broad in Fellowship — Not Sectarian

The circle Boll drew did shut out those who denied the Gospel, as Paul did (in Gal. 1:6-9, e.g.). But it took in those who believed the Gospel, as Paul did (in 1 Cor. 12:21-22; 15:15; Rom. 14:1-15:7). While on principle Boll opposed denominationalism and thus denominations, that did not at all mean he believed “we” were the only Chris-tians and all members of “denominational churches” were lost.

Richard Hughes writes that Boll rejected “the sectarian exclusivism of Churches of Christ when he routinely ran articles from…early fundamentalists…in the pages of his journal Word and Work.” My research shows that in 1916, the first year he was editor, he included articles written by D. M. Panton, G. H. Pember, Charles Trumbull, Philip Mauro, and James Stifler. None of them were from restoration movement churches (though of course he ran articles from such men too–A. Campbell, Scott, Harding, Lipscomb). Also included was a letter about demon-possession, written by a missionary identified as a Presbyterian. And the magazine carried recommendations of books written by such men as R. A. Torrey and James M. Gray, both of whom were presidents of Moody Bible Institute. Boll recognized that God has lots of children in lots of places.

Again, consider an article he wrote entitled, “The Place of Prayer in Mission Work.” In it he quoted or mentioned with approval missionaries William Carey, John Paton, Samuel Zwemer, and Hudson Taylor — he lavished praise on Taylor especially. Yet he well knew that none of those men were from “our churches.”

Of course in this attitude Boll was saying nothing new. Barton Stone, Thomas Campbell, Walter Scott, and especially Alexander Campbell commended men like Luther, Knox, Bunyan, Wesley, Newton and others. They might on occasion point out their faults and errors (Boll did that too), yet they acknowledged them to be not only Christians but outstanding servants of the Lord. Yet Hughes observes that “many viewed Boll’s fraternization with fundamentalists as nothing short of scandalous.” Maybe it’s safe to acknowledge such outsiders as brethren only after they have died.

His inclusive position led him to allow some of his books (I don’t know how many) to be translated by a Pentecostal missionary into Portuguese. They were then circulated in Brazil–in Pentecostal and Evangelical circles. Here’s the background to that: In the late 1920s O. S. Boyer and several co-workers were sent to Brazil by Churches of Christ. They were zealous and bold amid ferocious persecution. As time went on, they experienced some unusual circumstances. In a letter Boyer “unintentionally [used] a misleading phrase” about the Holy Spirit, resulting in a “barrage of vicious, bitter, condemnatory criticism” of him in several papers–though they never gave him a chance to explain himself. Through a chain of events stretching over several years, Boyer and a few others ended up affiliating with the Assemblies of God. This broke Boll’s heart. As the situation had unfolded he had written several articles showing Scripture’s teaching on the Holy Spirit and refuting the Pentecostalist positions. He also carried on “long and patient correspondence” with Boyer. But, Boll believed, in the end the extremely censorious reaction by church leaders in the U.S. drove the missionaries away from us and into the arms of Pentecostalists. “One extreme tends toward another,” he concluded. Later, Boyer (who developed a farflung literature ministry in Brazil) wanted to translate some of Boll’s books for use there. Boll consented. If God’s people would be blessed by them, he was pleased. He never trimmed his message because of his audience. But he firmly believed, “Judge me by what I say, not by where I say it.”

F. He was Spiritual — Not Self-centered

Even some writers who strongly disagree with Boll’s beliefs have testified to his deep spirituality. Earl West wrote, “Boll was modest, sincere, thoroughly in love with Christ….With tender-hearted love he presented his message ….” Robert C. Welch writes quite caustically about Boll’s teaching and blames him for fomenting division among the Churches of Christ. But he also mentions his “gentle graciousness” and “dignified graciousness.”

Boll’s generosity and humility were demonstrated when he allowed others to publish a very popular tract he wrote — without crediting him as its author. I learned of this in 1963 when I visited the Abilene Christian College bookstore. There I was amazed to see for sale the well-known tract Boll had written decades before, “Why Not be Just a Christian?” But it didn’t have his name on it; no author was indicated. I feel quite sure that no company would have published his tract without his permission. And I feel very sure that he would have given permission to print it without his name — for many people would not have bought it if they knew he was its author. To spread the truth was impor-tant to him; to get credit for it was not.

Then there was his prayerfulness. A student in a mainline Church of Christ college had heard some premill friends mention R. H. Boll several times. So he chose to write a research paper on him. One book he read was Boll’s Lessons on Hebrews, in which the author ended each chapter with a prayer. For instance, at the end of his lesson covering Heb. 5:11-6:20, he wrote:

Our Father, we know thy promises are sure and steadfast and our hope is secure. But our zeal flags, our energy fails, our faith grows weak and our assurance faint. We need thee every hour. We believe that thou art able to keep that which we have committed unto thee; yet protect thou us from our own selves, lest we abandon the attitude of faith and patience and drift back when we should go forward…. May thy solemn warnings and tender admonitions and encouragements, thy exceeding great and precious promises and the knowledge of thy perfect faithfulness, inspire us to patient perseverance in the way and the aim to attain to Christian perfection, that every one of us who has this hope set on him may by thy grace purify himself, even as Christ is pure. Amen.

The student had never read such prayers, especially in a commentary or study-book. He felt Boll must be sincere and godly. Thus later, when he heard that some people strongly opposed him, he wondered why.

Boll not only wrote such prayers, he also wrote articles exhorting to prayerful- ness. And he practiced what he preached. That fact (and some others) is shown by an incident which Leroy Garrett shared with me from his student days at Freed-Hardeman College in the early 1940s. A well-known Bible teacher there “considered Boll a heretic and false teacher.” In a class which Garrett attended, that teacher told of a friend of his who had had RHB in his home. The friend [said] that RHB must be a man of prayer and deep spirituality, for when he went upstairs to call him to breakfast, he noticed through the slightly opened door that Boll was on his knees praying. The host backed away, leaving him undisturbed. He came back some minutes later, supposing he could now tell him that breakfast was ready, but he was still on his knees praying.

The host insisted to [Garrett’s teacher] that RHB must be very pious to be praying for so long on his knees in the early morning. But [the teacher] then said to us (and perhaps to his friend upon being told of the incident) that he wondered why Boll had his door partly open! I got the distinct impression that he would not put it past the likes of RHB to set up that sort of presumed piety.